Do You Do Well To Be Angry? Jonah 4:1-4
“But it displeased Jonah exceedingly, and he was angry “But it displeased Jonah exceedingly, and he was angry.” (Jonah 4:1, ESV)
“Anger is never without an argument, but seldom with a good one.”
Do we do well to be angry?
Do You Do Well To Be Angry Reasons For Our Anger Do You Do Well To Be Angry Jonah 4:1-4
Why do we get angry?
Righteous Indignation
Mark 3:1-5 “And as soon as he came near the camp and saw the calf and the dancing, Moses’ anger burned hot, and he threw the tablets out of his hands and broke them at the foot of the mountain.” (Exodus 32:19, ESV)
Ephesians 5:5-6
Unrelated to the page above, simulation data:
+++
Bond strengths of CC(C)C1CC(C=O)CCC1=O, calculated (isolated molecules, 298.15 K, ±0.5 kcal/mol)

bond,radicals formed,bond dissociation enthalpy (kcal/mol)
C-C,[CH3] + C[CH]C1CC(C=O)CCC1=O,87.5
C-C,C[CH]C + O=CC1C[CH]C(=O)CC1,78.8
C-C,CC(C)C1C[CH]CCC1=O + [CH]=O,82.3
C-H,[CH2]C(C)C1CC(C=O)CCC1=O + [H],101.7
C-H,C[C](C)C1CC(C=O)CCC1=O + [H],96.3
C-H,CC(C)[C]1CC(C=O)CCC1=O + [H],87.9
C-H,CC(C)C1[CH]C(C=O)CCC1=O + [H],98.4
C-H,CC(C)C1C[C](C=O)CCC1=O + [H],87.4
C-H,CC(C)C1CC([C]=O)CCC1=O + [H],89.3
C-H,CC(C)C1CC(C=O)[CH]CC1=O + [H],99.0
C-H,CC(C)C1CC(C=O)C[CH]C1=O + [H],91.2

* * *

**Conformers (calculated, gas phase, atoms numbered as in the SMILES, hydrogens last, machine-learned potential, ±0.1 kcal/mol)**

**CSCC(=O)[C@@H]1CC[C@@](NN)(O[C@H]2CCC[C@H]([Si](C)(C)C)CC2)C1**

conformer,shape,relative energy (kcal/mol)
1,C1-S2-C3-C4 -64°; S2-C3-C4-O5 109°; C3-C4-C6-C7 -132°; C8-C9-N10-N11 175°; C9-N10-N11-H36 -25°; hydrogen bond N11-H···O12 2.27 Å,0.00
2,C1-S2-C3-C4 62°; S2-C3-C4-O5 -125°; C3-C4-C6-C7 174°; C8-C9-N10-N11 49°; C9-N10-N11-H36 -37°,0.42
3,C1-S2-C3-C4 -68°; S2-C3-C4-O5 93°; C3-C4-C6-C7 -62°; C8-C9-N10-N11 -178°; C9-N10-N11-H36 88°,1.12
4,C1-S2-C3-C4 96°; S2-C3-C4-O5 129°; C3-C4-C6-C7 -77°; C8-C9-N10-N11 50°; C9-N10-N11-H36 -34°,2.82
5,C1-S2-C3-C4 63°; S2-C3-C4-O5 7°; C3-C4-C6-C7 -157°; C8-C9-N10-N11 -58°; C9-N10-N11-H36 -150°,3.34

**CSCC(=O)[C@@H]1CNCC[C@H]1SC**

conformer,shape,relative energy (kcal/mol)
1,C1-S2-C3-C4 67°; S2-C3-C4-O5 -105°; C3-C4-C6-C7 -120°; C10-C11-S12-C13 -77°; C4 on C6 equatorial; S12 on C11 equatorial,0.00
2,C1-S2-C3-C4 -63°; S2-C3-C4-O5 112°; C3-C4-C6-C7 -37°; C10-C11-S12-C13 -76°; C4 on C6 axial; S12 on C11 axial,1.09
3,C1-S2-C3-C4 -69°; S2-C3-C4-O5 86°; C3-C4-C6-C7 64°; C10-C11-S12-C13 74°; C4 on C6 equatorial; S12 on C11 equatorial,1.60
4,C1-S2-C3-C4 -64°; S2-C3-C4-O5 101°; C3-C4-C6-C7 103°; C10-C11-S12-C13 -73°; C4 on C6 equatorial; S12 on C11 equatorial,2.11
5,C1-S2-C3-C4 66°; S2-C3-C4-O5 0°; C3-C4-C6-C7 -118°; C10-C11-S12-C13 -76°; C4 on C6 equatorial; S12 on C11 equatorial,2.16

**CSCC(=O)C[C@@H]1CO[C@@H]2CCS[C@]12N**

conformer,shape,relative energy (kcal/mol)
1,C1-S2-C3-C4 -69°; S2-C3-C4-O5 95°; C3-C4-C6-C7 167°; C4-C6-C7-C8 -70°; S13-C14-N15-H31 52°,0.00
2,C1-S2-C3-C4 68°; S2-C3-C4-O5 -99°; C3-C4-C6-C7 97°; C4-C6-C7-C8 -170°; S13-C14-N15-H31 -59°; hydrogen bond N15-H···O5 2.17 Å,0.49
3,C1-S2-C3-C4 -71°; S2-C3-C4-O5 93°; C3-C4-C6-C7 164°; C4-C6-C7-C8 -74°; S13-C14-N15-H31 -67°,1.37
4,C1-S2-C3-C4 65°; S2-C3-C4-O5 7°; C3-C4-C6-C7 96°; C4-C6-C7-C8 -168°; S13-C14-N15-H31 -59°; hydrogen bond N15-H···O5 2.14 Å,2.52
5,C1-S2-C3-C4 -69°; S2-C3-C4-O5 9°; C3-C4-C6-C7 -178°; C4-C6-C7-C8 -67°; S13-C14-N15-H31 47°,2.90

**CSCC(=O)C[C@@H]1CO[C@H]2CCS[C@@]12N**

conformer,shape,relative energy (kcal/mol)
1,C1-S2-C3-C4 -68°; S2-C3-C4-O5 95°; C3-C4-C6-C7 161°; C4-C6-C7-C8 -74°; S13-C14-N15-H31 -53°,0.00
2,C1-S2-C3-C4 66°; S2-C3-C4-O5 -2°; C3-C4-C6-C7 -148°; C4-C6-C7-C8 -175°; S13-C14-N15-H31 -56°,0.26
3,C1-S2-C3-C4 -68°; S2-C3-C4-O5 96°; C3-C4-C6-C7 -98°; C4-C6-C7-C8 54°; S13-C14-N15-H31 -180°; hydrogen bond N15-H···O5 2.11 Å,1.53
4,C1-S2-C3-C4 -69°; S2-C3-C4-O5 95°; C3-C4-C6-C7 164°; C4-C6-C7-C8 -67°; S13-C14-N15-H31 -58°,1.88

**CSCC(=O)C[C@@H]1CO[C@H]2CCS[C@]12N**

conformer,shape,relative energy (kcal/mol)
1,C1-S2-C3-C4 -69°; S2-C3-C4-O5 94°; C3-C4-C6-C7 163°; C4-C6-C7-C8 -63°; S13-C14-N15-H31 172°,0.00
2,C1-S2-C3-C4 69°; S2-C3-C4-O5 -99°; C3-C4-C6-C7 -178°; C4-C6-C7-C8 -169°; S13-C14-N15-H31 -67°,0.17
+++
Back to the page.
Genesis 4:4-5
2 Chron. 26:16-19
2 Chron. 16:7-10
Are we right to be angry?
Do You Do Well To Be Angry Results Of Our Anger Do You Do Well To Be Angry Jonah 4:1-4
Why should we be cautious with anger?
James 1:20
Genesis 4:6-8
1 Samuel 19:9-10 “Then Saul’s anger was kindled against Jonathan, and he said to him, “You son of a perverse, rebellious woman, do I not know that you have chosen the son of Jesse to your own shame, and to the shame of your mother’s nakedness? For as long as the son of Jesse lives on the earth, neither you nor your kingdom shall be established. Therefore send and bring him to me, for he shall surely die.” Then Jonathan answered Saul his father, “Why should he be put to death? What has he done?” But Saul hurled his spear at him to strike him. So Jonathan knew that his father was determined to put David to death.” (1 Samuel 20:30–33, ESV)
Proverbs 29:22 “For pressing milk produces curds, pressing the nose produces blood, and pressing anger produces strife.” (Proverbs 30:33, ESV)
Proverbs 14:17 “A man of great wrath will pay the penalty, for if you deliver him, you will only have to do it again.” (Proverbs 19:19, ESV)
2 Cor. 12:20
Hindered Prayers
1 Timothy 2:8
Galatians 5:20-21 “On account of these the wrath of God is coming. In these you too once walked, when you were living in them. But now you must put them all away: anger, wrath, malice, slander, and obscene talk from your mouth.” (Colossians 3:6–8, ESV)
Do you control your anger or is it controlling you?
Do You Do Well To Be Angry Resolving Our Anger Do You Do Well To Be Angry Jonah 4:1-4
How do we control our anger?
Ephesians 4:26-27
1 Corinthians 13:5 “The Lord passed before him and proclaimed, “The Lord, the Lord, a God merciful and gracious, slow to anger, and abounding in steadfast love and faithfulness,” (Exodus 34:6, ESV)
Romans 12:18-21
James 1:19-20
+++
Bonds broken and formed, computed (isolated molecules, 298.15 K, bond dissociation enthalpies in kJ/mol, from a machine-learned potential, ±2 kJ/mol)

FCC(Cl)CCC(F)(F)F + methane, C → CC(F)(F)F + CCC(Cl)CF
Broken: C-C in FCC(Cl)CCC(F)(F)F 424.1, C-H in methane, C 438.0
Formed: C-C in CC(F)(F)F 430.4, C-H in CCC(Cl)CF 427.1
ΔH = 862.1 - 857.5 = 4.6 kJ/mol


Computed geometry (isolated molecules, Å, at the energy minimum)

40
C15H18N4O3
N -1.84 -3.76 2.97
H 2.28 1.53 1.07
C 0.39 2.14 -3.08
N 1.23 1.64 -0.73
H 0.58 3.21 -3.11
N -0.67 -0.32 3.67
H 2.47 -2.45 -0.62
O 3.29 -0.50 -1.42
H 0.72 -0.34 1.13
H 0.59 1.75 -4.08
C -1.24 0.35 -2.46
C -1.05 0.26 0.05
H -1.75 -2.77 4.79
C -0.61 0.65 2.55
C -0.34 -0.22 1.31
O -2.09 0.87 0.12
C -1.63 -3.67 1.66
C -1.08 -1.53 3.14
O 1.69 -1.88 -0.68
H 3.34 1.51 -0.35
C 2.42 1.92 0.07
C -1.05 1.84 -2.68
C -0.42 -0.17 -1.28
H -1.71 2.19 -3.47
H 2.51 3.01 0.14
H -1.31 2.38 -1.78
H -1.18 0.00 4.48
C 1.40 1.50 -2.15
H -0.44 -1.26 -1.26
H 2.42 1.49 -2.50
H -1.56 1.16 2.41
C -1.57 -2.69 3.72
C 2.13 -0.70 -1.17
N -1.16 -2.61 0.99
H -2.29 0.12 -2.28
C 1.03 0.30 -1.33
H 0.18 1.37 2.72
H -1.86 -4.55 1.07
H -0.93 -0.20 -3.36
C -0.90 -1.56 1.75

Structure: C[N@@]1[C@@H]2CCC[C@H](C(=O)[C@H]3CNc4cncnc43)[C@@]21C(=O)O

40
C15H18N4O3
C -0.40 2.29 -1.00
O 2.16 1.12 -0.81
N 0.52 -2.13 -1.88
C -2.48 0.98 0.20
C -0.58 1.63 1.82
H -2.60 0.56 -0.79
C 0.71 -3.16 -2.71
H -2.73 0.76 2.97
H 0.17 2.91 -0.31
C 1.49 -0.96 0.15
C -2.62 -0.20 2.47
H -2.32 2.44 -2.00
H -0.02 -3.29 -3.50
C 1.43 -2.01 -0.93
C 2.91 -1.16 0.72
O 0.76 1.47 1.97
O -1.21 2.33 2.58
H -0.61 0.11 -1.27
C -1.87 2.82 -1.08
C 2.52 -2.87 -0.79
C -2.83 2.45 0.10
C -0.21 0.82 -0.55
N 1.71 -4.04 -2.68
H 3.57 -0.43 0.25
H -1.92 -0.82 3.03
C 1.25 0.43 -0.42
H -1.82 3.91 -1.19
H -2.62 3.01 1.00
C -1.08 0.78 0.69
C 2.63 -3.90 -1.71
H 0.07 2.44 -1.98
H 3.44 -4.62 -1.69
H 4.26 -2.72 0.27
H 1.02 2.03 2.70
H 2.94 -1.05 1.80
N 3.27 -2.54 0.33
N -2.19 -0.13 1.08
H -3.86 2.63 -0.20
H -3.59 -0.71 2.47
H 0.72 -1.18 0.90

Structure: C[N@@]1[C@H]2CCC[C@@H](C(=O)[C@@H]3CNc4cncnc43)[C@@]21C(=O)O

24
C8H15N
H -0.04 -1.87 -0.94
C -1.24 0.25 0.43
C -0.19 1.29 0.27
N -0.83 0.69 -0.90
C -1.79 1.54 -1.59
H 1.69 -0.14 -1.22
H -1.94 -1.72 0.67
H 1.65 -1.40 1.55
H -0.54 2.29 0.51
C -1.01 -1.18 0.84
H -2.19 0.65 0.77
C 1.29 1.11 0.48
H 1.49 1.11 1.56
C 0.11 -1.93 0.13
H 2.23 -2.21 0.12
H -1.26 2.16 -2.32
H -2.34 2.20 -0.90
H -2.51 0.92 -2.12
H 1.79 2.00 0.08
C 1.92 -0.12 -0.16
H 3.01 -0.01 -0.07
H -0.84 -1.21 1.92
C 1.52 -1.45 0.47
H 0.03 -2.98 0.41

Structure: C[N@@]1[C@@H]2CCCCC[C@@H]21

27
C8H14N2O3
H 1.04 -0.64 -2.40
H -0.39 1.49 -2.77
H -1.84 1.45 -1.77
C 0.67 -0.06 1.83
H -1.36 -1.34 -0.64
C 1.04 -0.23 -1.39
H -0.29 1.18 3.32
C -1.00 0.86 -2.13
C -0.55 0.44 2.58
H 1.18 0.80 1.39
H -2.66 0.70 0.12
O 2.74 1.17 -0.50
N 2.09 0.88 -1.49
C -0.88 -0.51 -0.09
H -0.01 -2.00 1.21
H 1.37 -0.53 2.53
O 2.16 1.45 -2.57
C -1.96 0.15 0.75
O -1.46 1.07 1.69
H 1.29 -2.25 -0.76
H -2.52 -0.64 1.26
H -1.40 0.03 -2.74
C 0.27 -1.06 0.75
H 2.37 -1.13 0.08
H -1.06 -0.40 3.09
C 1.36 -1.26 -0.31
N -0.20 0.39 -1.02

Structure: CN1[C@@H]2COCC[C@@H]2C[C@@H]1[N+](=O)[O-]

27
C8H14N2O3
N 1.68 -1.40 -1.94
H -0.80 -2.51 -0.23
H -1.28 2.50 -0.02
C 2.32 0.67 0.01
O -0.76 1.66 1.79
C -1.22 -0.36 -0.25
H 2.29 1.48 0.74
H -0.83 -0.99 1.76
C -1.63 -0.51 1.21
H -2.52 -1.15 1.28
H -0.70 -1.77 -1.83
O 1.52 -0.47 -2.72
C 0.99 -1.30 -0.56
H 1.55 -2.03 0.02
O 2.34 -2.40 -2.17
H 2.59 1.08 -0.97
H -2.14 0.72 2.91
H 0.42 2.63 0.47
+++
“The vexation of a fool is known at once, but the prudent ignores an insult.” (Proverbs 12:16) “Whoever is slow to anger has great understanding, but he who has a hasty temper exalts folly.” (Proverbs 14:29, ESV) “Good sense makes one slow to anger, and it is his glory to overlook an offense.” (Proverbs 19:11, ESV)
“Whoever is slow to anger is better than the mighty, and he who rules his spirit than he who takes a city.” (Proverbs 16:32)
“A fool gives full vent to his spirit, but a wise man quietly holds it back.” (Proverbs 29:11)
[a table of results, not part of this page]
____________
**Reaction enthalpies from bond strengths, calculated (isolated molecules, 298.15 K, bond dissociation enthalpies in kJ/mol, machine-learned potential, ±2 kJ/mol)**

NC=CC=Nc1ccc(Cl)cc1 + ammonia (N) -> Nc1ccc(Cl)cc1 + N=CC=CN; broken C-N in NC=CC=Nc1ccc(Cl)cc1 397, N-H in ammonia (N) 449; formed C-N in Nc1ccc(Cl)cc1 437, N-H in N=CC=CN 387; ΔH 846 - 824 = 22 kJ/mol

CCCC(=O)OO + ammonia (N) -> methylamine (CN) + CCC(=O)OO; broken C-C in CCCC(=O)OO 379, N-H in ammonia (N) 449; formed C-N in methylamine (CN) 352, C-H in CCC(=O)OO 428; ΔH 828 - 780 = 48 kJ/mol
____________
The page goes on here.
“Refrain from anger, and forsake wrath “Refrain from anger, and forsake wrath! Fret not yourself; it tends only to evil.” (Psalm 37:8) “Let all bitterness and wrath and anger and clamor and slander be put away from you, along with all malice.” (Ephesians 4:31, ESV)
Do You Do Well To Be Angry? Jonah 4:1-4
“Anger isn’t always wrong. But it is always dangerous.” ““Now his older son was in the field, and as he came and drew near to the house, he heard music and dancing. And he called one of the servants and asked what these things meant. And he said to him, ‘Your brother has come, and your father has killed the fattened calf, because he has received him back safe and sound.’ But he was angry and refused to go in. His father came out and entreated him,” (Luke 15:25–28, ESV)
Are you letting anger rob you of God’s blessings?